[Material]
## AgCrQS4 (P2_1/m), Q = Ti, Zr and Hf (calculated, ±3 kJ/mol per atom)

- AgCrTiS4: a 5.902 Å, b 3.439 Å, c 12.650 Å, β 90.2 °, Q–S distance 2.42 Å, energy of formation -629 kJ/mol
- AgCrZrS4: a 6.150 Å, b 3.572 Å, c 12.503 Å, β 91.0 °, Q–S distance 2.53 Å, energy of formation -704 kJ/mol
- AgCrHfS4: a 6.125 Å, b 3.560 Å, c 12.623 Å, β 92.0 °, Q–S distance 2.52 Å, energy of formation -709 kJ/mol

[Request]
Count the lines before this that hold "calculated"?

[Reply]
1